Sydney looks between us and Reaper but nods. Then, without another word, she heads down the stairs we came up. I can’t raise my eyes to look at the president of the club when we pass him, and Blaze doesn’t stop to talk. A minute later and he’s pushing open a plain wooden door and ushering me inside.
“You’ll stay here until we know you’re safe, got it?”
Blaze looks like he’s guarding the door, as if I’m going to bolt the second I get a chance. I frown. “I’m not stupid, Blaze. I’ve kept myself alive this long all by myself. I’m not going to try to leave yet.”
He looks at me for a long moment, and I try not to fidget under gaze. Or think about how amazing he felt when he had me caged against the bar, his lips and hands on me.
I’d never reacted so… so wantonly before, not even with Enzo, and our sex life had been good in the beginning. At least, I’d thought it’d been good. A heated kiss with Blaze and I’m questioning everything. Hell, even with this adrenaline drop, I’m still highly aware of Blaze at the door and how good he felt crowding me.
Next comes a data listing. The article continues afterwards.
<<<
# Crystal structures of MgLa4 (calculated, from a machine-learned potential, ±3 kJ/mol)

a) C2/m, 175.9 Å³ per formula unit, relative energy 7.1 kJ/mol; a = 13.301 Å, b = 3.961 Å, c = 9.402 Å, β = 134.7 °
   La (0.085, 0.000, 0.862): 2 Mg at 3.37 Å, 11 La at 3.73–4.48 Å
   La (0.224, 0.500, 0.309): 2 Mg at 3.37 Å, 11 La at 3.72–4.53 Å
   Mg (0.500, 0.000, 0.500): 8 La at 3.37 Å
b) I4/mmm, 173.7 Å³ per formula unit, relative energy 0.0 kJ/mol; a = 3.814 Å, c = 23.886 Å
   La (0.000, 0.000, 0.412): 4 Mg at 3.42 Å, 10 La at 3.73–5.17 Å
   La (0.500, 0.500, 0.304): 13 La at 3.73–5.17 Å
   Mg (0.500, 0.500, 0.500): 8 La at 3.42 Å

---

# Relaxed crystal structure (±0.05 eV/atom)

MgLa4
Space group I4/mmm (No. 139), 10 atoms in the conventional cell
Cell: a = 3.814 Å, c = 23.886 Å
La ×4 at 0.0000 0.0000 0.4122; neighbours 4 Mg at 3.42 Å, 10 La at 3.73–5.17 Å
La ×4 at 0.5000 0.5000 0.3043; neighbours 13 La at 3.73–5.17 Å
Mg ×2 at 0.5000 0.5000 0.5000; neighbours 8 La at 3.42 Å
Volume 173.7 Å³ per formula unit, formation energy -0.051 eV/atom

---

# Relaxed crystal structures (±0.7 kcal/mol per atom)

### MgLa2O4
Space group Cmce (No. 64), 28 atoms in the conventional cell
Cell: a = 5.461 Å, b = 12.483 Å, c = 5.547 Å
La ×8 at 0.0000 0.8630 0.9902; neighbours 9 O at 2.34–3.14 Å
Mg ×4 at 0.5000 0.0000 0.0000; neighbours 6 O at 1.95–2.23 Å
O ×8 at 0.2500 0.5121 0.7500; neighbours 2 Mg at 1.95 Å, 4 La at 2.52–2.66 Å
O ×8 at 0.0000 0.8229 0.5491; neighbours 1 Mg at 2.23 Å, 5 La at 2.34–3.14 Å
Volume 94.5 Å³ per formula unit, formation energy -568 kcal/mol

### RbMg14LaO16
Space group Pm (No. 6), 32 atoms in the conventional cell
Cell: a = 8.297 Å, b = 4.084 Å, c = 10.947 Å, β = 95.21 °
Rb ×1 at 0.5672 0.5000 0.0613; neighbours 9 O at 2.64–3.56 Å
La ×1 at 0.0282 0.5000 0.0539; neighbours 5 O at 2.23–2.75 Å
Mg ×1 at 0.9911 0.5000 0.5062; neighbours 6 O at 2.01–2.28 Å
Mg ×1 at 0.4931 0.5000 0.5191; neighbours 6 O at 1.97–2.25 Å
Mg ×1 at 0.7701 0.0000 0.9117; neighbours 5 O at 1.91–2.17 Å
Mg ×1 at 0.3144 0.0000 0.8993; neighbours 4 O at 1.86–2.15 Å
Mg ×1 at 0.7406 0.0000 0.5129; neighbours 6 O at 2.04–2.19 Å
Mg ×1 at 0.2416 0.0000 0.5128; neighbours 6 O at 2.04–2.30 Å
Mg ×1 at 0.0108 0.0000 0.6901; neighbours 5 O at 2.02–2.06 Å
Mg ×1 at 0.5208 0.0000 0.7202; neighbours 6 O at 2.05–2.28 Å
Mg ×1 at 0.9581 0.0000 0.2906; neighbours 6 O at 2.05–2.30 Å
Mg ×1 at 0.4690 0.0000 0.3241; neighbours 5 O at 2.04–2.07 Å
Mg ×1 at 0.7708 0.5000 0.7206; neighbours 6 O at 2.04–2.30 Å
Mg ×1 at 0.2619 0.5000 0.7173; neighbours 6 O at 2.04–2.34 Å
Mg ×1 at 0.7182 0.5000 0.3265; neighbours 5 O at 2.00–2.13 Å
Mg ×1 at 0.2250 0.5000 0.3262; neighbours 5 O at 1.99–2.12 Å
O ×1 at 0.0154 0.5000 0.6910; neighbours 5 Mg at 2.01–2.08 Å
O ×1 at 0.5111 0.5000 0.6999; neighbours 5 Mg at 1.97–2.15 Å
O ×1 at 0.9691 0.5000 0.2973; neighbours 5 Mg at 2.05–2.28 Å, 1 La at 2.75 Å
O ×1 at 0.4682 0.5000 0.3131; neighbours 5 Mg at 2.04–2.25 Å, 1 Rb at 2.95 Å
O ×1 at 0.7721 0.0000 0.7139; neighbours 6 Mg at 2.02–2.19 Å
O ×1 at 0.2581 0.0000 0.7177; neighbours 6 Mg at 2.00–2.23 Å
O ×1 at 0.7128 0.0000 0.3141; neighbours 5 Mg at 2.04–2.17 Å, 2 Rb at 3.56 Å
O ×1 at 0.2192 0.0000 0.3019; neighbours 5 Mg at 2.06–2.30 Å
O ×1 at 0.9157 0.0000 0.0834; neighbours 2 Mg at 2.14–2.26 Å, 2 La at 2.28 Å, 2 Rb at 3.53 Å
O ×1 at 0.5398 0.0000 0.9086; neighbours 3 Mg at 1.86–2.05 Å, 2 Rb at 2.64 Å
O ×1 at 0.9916 0.0000 0.5013; neighbours 6 Mg at 2.04–2.30 Å
>>>
-- end --
I definitely don’t need to be thinking about that right now. The last thing I need is to hook up with a biker who is a literal demon. Oh, god, and he killed someone tonight, too. Right in front of me.
A different type of panic grips me. I know Enzo’s hands weren’t clean, but the familia always kept the women shielded from their business. Maybe if they hadn’t, I’d have figured out who Enzo really was a lot earlier.
Not that it would have been any easier to leave him.
I force another breath out and look around at the room Blaze has brought me to. I’m not sure how I can tell, but I know it’s his room. The room is proportionate to him, making it feel like a hotel suite rather than just a bedroom in a house. Then again, given how he’s gotta be close to seven feet tall and massively broad-shouldered, anything I’m used to would be too small. The bed pushed up against the far wall is big enough to fit two of him, the sheets rumpled and unmade.
A huge dresser is on the wall parallel to it, with its top covered in stuff. Everything from what looks like receipts to some knives and even a gun. Apparently Blaze is the “see a surface, fill a surface” type. My fingers itch to tidy it up. His nightstand is crowded with beer bottles with a huge knife stuck into its top. To my surprise, there is a book, with a bookmark no less.
“Bathroom is through there,” Blaze grunts, indicating a door with his chin when I look at him. I nod and drop my gaze.
“Thanks,” I say after a long moment. I can’t look at him again. The emotions he causes are too confusing for me to handle right now.
What follows is simulation data that someone left in the piece.
____________
## Relaxed crystal structures (calculated, ±0.05 eV per atom)

### HgH12Cl2O14
Space group P-3m1 (No. 164), 29 atoms in the conventional cell
Cell: a = 7.906 Å, c = 5.262 Å
Hg ×1; neighbours 6 O at 2.33 Å
H ×12; neighbours 1 O at 0.97 Å
Cl ×2; neighbours 4 O at 1.44 Å
O ×6; neighbours 2 H at 0.97 Å, 1 Hg at 2.33 Å
O ×6; neighbours 1 Cl at 1.44 Å
O ×2; neighbours 1 Cl at 1.44 Å
Volume 284.9 Å³ per formula unit, formation energy -20.59 eV per formula unit

### HoH2ClO2
Space group P2_1/m (No. 11), 12 atoms in the conventional cell
Cell: a = 6.172 Å, b = 3.598 Å, c = 6.576 Å, β = 107.00 °
Ho ×2; neighbours 6 O at 2.32–2.38 Å, 3 Cl at 2.83–3.55 Å
H ×2; neighbours 1 O at 0.97 Å
H ×2; neighbours 1 O at 0.97 Å
Cl ×2; neighbours 3 Ho at 2.83–3.55 Å
O ×2; neighbours 1 H at 0.97 Å, 3 Ho at 2.33–2.37 Å
O ×2; neighbours 1 H at 0.97 Å, 3 Ho at 2.32–2.38 Å
Volume 69.8 Å³ per formula unit, formation energy -14.12 eV per formula unit

* * *

Relaxed crystal structures (calculated, ±5 kJ/mol per atom)

LaNi12B6
Space group Cmc2_1 (No. 36), 76 atoms in the conventional cell
Cell: a = 9.557 Å, b = 7.386 Å, c = 11.045 Å
La ×4 at 0.5000 0.3332 0.4992; neighbours 8 B at 3.06–3.56 Å, 18 Ni at 3.08–3.36 Å
Ni ×8 at 0.3668 0.4876 0.7446; neighbours 3 B at 2.02–2.11 Å, 8 Ni at 2.45–2.69 Å, 2 La at 3.20–3.36 Å
Ni ×8 at 0.8091 0.5342 0.9321; neighbours 4 B at 2.02–2.11 Å, 7 Ni at 2.47–2.69 Å, 2 La at 3.20–3.35 Å
Ni ×8 at 0.6822 0.6883 0.5625; neighbours 4 B at 2.02–2.12 Å, 7 Ni at 2.50–2.54 Å, 2 La at 3.23–3.29 Å
Ni ×8 at 0.3672 0.1578 0.7250; neighbours 3 B at 2.05–2.14 Å, 9 Ni at 2.45–2.61 Å, 1 La at 3.08 Å
Ni ×8 at 0.6327 0.1727 0.2640; neighbours 4 B at 2.00–2.09 Å, 8 Ni at 2.47–2.60 Å, 1 La at 3.12 Å
Ni ×4 at 0.5000 0.2755 0.9000; neighbours 3 B at 2.00–2.06 Å, 9 Ni at 2.47–2.65 Å, 1 La at 3.09 Å
Ni ×4 at 0.5000 0.9316 0.5839; neighbours 3 B at 2.09–2.17 Å, 9 Ni at 2.48–2.61 Å, 1 La at 3.11 Å
B ×8 at 0.2938 0.6922 0.3783; neighbours 7 Ni at 2.00–2.14 Å, 2 La at 3.28–3.56 Å
B ×8 at 0.2145 0.5380 0.1136; neighbours 7 Ni at 2.02–2.12 Å, 1 La at 3.15 Å
B ×4 at 0.5000 0.0127 0.8389; neighbours 7 Ni at 2.04–2.10 Å, 1 La at 3.11 Å
B ×4 at 0.5000 0.3354 0.1656; neighbours 7 Ni at 2.02–2.17 Å, 1 La at 3.06 Å
Volume 194.9 Å³ per formula unit, formation energy -694 kJ/mol

LaNi3B
Space group Imma (No. 74), 20 atoms in the conventional cell
Cell: a = 4.932 Å, b = 7.164 Å, c = 8.237 Å
La ×4 at 0.5000 0.7500 0.4275; neighbours 2 B at 2.97 Å, 14 Ni at 3.02–3.95 Å, 6 La at 3.78–4.93 Å
Ni ×8 at 0.2500 0.5754 0.7500; neighbours 2 B at 2.02 Å, 5 Ni at 2.46–2.50 Å, 4 La at 3.02–3.18 Å
Ni ×4 at 0.0000 0.5000 0.5000; neighbours 2 B at 2.08 Å, 4 Ni at 2.46 Å, 6 La at 3.11–3.95 Å
B ×4 at 0.0000 0.2500 0.3714; neighbours 6 Ni at 2.02–2.08 Å, 2 La at 2.97 Å
Volume 72.8 Å³ per formula unit, formation energy -193 kJ/mol

La4B14O27
Space group C2/c (No. 15), 180 atoms in the conventional cell
Cell: a = 11.177 Å, b = 6.397 Å, c = 25.361 Å, β = 100.17 °
La ×8 at 0.4029 0.2519 0.0551; neighbours 10 O at 2.34–3.27 Å
La ×8 at 0.3303 0.4190 0.3150; neighbours 10 O at 2.41–2.82 Å
B ×8 at 0.5915 0.7642 0.7944; neighbours 4 O at 1.45–1.50 Å
B ×8 at 0.3943 0.7607 0.0548; neighbours 4 O at 1.43–1.49 Å
B ×8 at 0.6686 0.6412 0.5462; neighbours 3 O at 1.34–1.40 Å
B ×8 at 0.6007 0.4320 0.8507; neighbours 4 O at 1.43–1.48 Å
B ×8 at 0.3782 0.8287 0.4210; neighbours 3 O at 1.33–1.41 Å
B ×8 at 0.2173 0.4247 0.1757; neighbours 4 O at 1.45–1.48 Å
B ×8 at 0.4971 0.9029 0.3132; neighbours 3 O at 1.36 Å
____________
Blaze waits a minute longer before he grunts and closes the bedroom door, leaving me alone. I raise my brows at the goodbye but remind myself I’m a hypocrite since I can’t even look at him.
Looking at his massive bed again, I flee to the bathroom. Shutting the door and locking it, I collapse on the closed toilet, shoving my head into my hands and gulping in air. My chest is so tight, it’s like I’m barely breathing as the familiar dread and panic cascades over me.
Riccardo is never going to stop. I should have thought about that when I killed Enzo. Oh, god, I actually killed him. For some reason, it’s just hitting me. Logically, I knew I killed him but it’s like it’s finally sinking in. The Santi Pastori have caught up with me, and now people who have taken me in and been kind to me are caught in the middle. If I wasn’t such a coward, I’d call Riccardo and give myself over to him. Then Sydney and Blaze and everyone who’s now threatened would be okay.
A sob hiccups out of me and shame overwhelms me. Because I don’t want to turn myself over to the mafia. I don’t want to die. And Blaze, for whatever reason, feels like a safe haven. I don’t know him and he has no reason to protect me, but he has and it seems like he’s determined to keep protecting me. I’m too selfish to give that up.
Scrubbing my eyes with the heel of my palms, I force myself to get up and go to the sink. The single sink counter is as cluttered as Blaze’s room and, in a sign that I’m losing my mind, it makes me huff out a laugh. I saw proof that Blaze is a demon tonight, but right now what I see—toothpaste squeezed in the middle and without a cap, the toothbrush clearly discarded beside it rather than in the holder, and a half-empty bottle of foaming hand soap—makes him human to me.
I splash some cold water on my face, then when I catch my reflection in the mirror, I use the soap to wash away the raccoon eyes as best as I can. He’s already dealing with enough of my shit. I don’t need to add looking like a mascara bandit on top of it. I have to use the towel hanging over the bar near the large walk-in shower to dry off, and if I bury my face in it for longer than necessary because it smells like him...well, no one is around to judge me.
Finally feeling a bit more in control, I head back into his bedroom. A part of me wants to snoop and be nosy, but another yawn makes my jaw pop and suddenly, my eyes are too heavy to keep open. So, instead, I make my way to the bed made for a giant. I slip off my flats and let my borrowed jacket fall to the floor, too tired to care about hanging it up. Still dressed, I climb into the bed and tug the blankets up over my head like I’m a little kid needing protection from monsters.
Except I’m not a little kid anymore, and I know blankets won’t stop the monsters in my world.
* * *
A dip in the bed jolts me awake, my heart climbing up my throat as I fight against whatever is holding me tight.
“Shit, calm down. It’s me.” Blaze’s voice cuts through my panic just enough that I don’t topple over the edge of the bed. I’m still caught up in something and a whine builds in my throat.
“I can’t—” I gasp out, struggling again. I realize now I’ve tangled myself up in the blanket and sheet, but it feels too much like being tied up.
Big, warm hands land on my shoulders. One of them stays there, holding me firmly while the other fists the material and tugs it down and away from my body, releasing me like he’s my Sam and I’d been caught in the creepy spider’s web like Frodo.
“Breathe, kitten,” he says, his voice a gruff rumble in the dark, and then he’s tugging me back until I’m sitting against the headboard. “You’re fine. Everything’s fine.”
I bring my knees up to my chest, wrapping my arms around them, and lean my head back, squeezing my eyes tight. I focus on my breathing, trying to settle my racing heart. Blaze shifts beside me, and when I don’t sense him getting up, I frown towards him. I can’t see him in the pitch black of his room.
“What are you doing?” I ask.
He huffs, a suspiciously amused sound before shifting more on the bed. “Going to sleep. Like you should be getting back to.”
“What?” I swear my voice breaks. “You—I—we—”